depending on the type of slave device.) Successful
completion of the Alert Response protocol clears the
interrupt latch, provided the condition that caused the
alert no longer exists. If the condition still exists, the
device reasserts the ALERT interrupt at the end of the
next conversion.
OVERT Overtemperature Alarm
Two registers, RWOE and RWOI, store remote and local
alarm threshold data corresponding to the OVERT out-
put. The values stored in these registers are high-tem-
perature thresholds. If any one of the measured
temperatures equals or exceeds the corresponding
alarm threshold value, an OVERT output is asserted.
The overtemperature thresholds are both hardware and
software programmable. The overtemperature thresh-
olds can be hardware programmed by pin strapping
CRIT0 and CRIT1. Use Table 4 to set the desired
remote and local threshold temperatures. Upon POR or
driving the RESET pin high, the Overtemperature regis-
ter takes on the hardware-programmed values.
Afterward, any write to the Overtemperature registers
overwrites the hardware-programmable values.
OVERT always operates in comparator mode and is
asserted when the temperature rises to a value pro-
grammed in the appropriate threshold register. It is
deasserted when the temperature drops below this
threshold minus the programmed value in the Hysteresis
(HYST) register. An OVERT output can be used to acti-
vate a cooling fan, send a warning, initiate clock throt-
tling, or trigger a system shutdown to prevent component
damage. The HYST byte sets the amount of hysteresis
to deassert the OVERT output. The data format for the
HYST byte is 7 bits + sign with 1癈 resolution. Bit 7 of
the HYST register should always be zero.
Command Byte Functions
The 8-bit Command Byte register (Table 5) is the mas-
ter index that points to the various other registers within
the MAX6680/MAX6681. This registers POR state is
0000 0000, so a Receive Byte transmission (a protocol
that lacks the command byte) occurring immediately
after POR returns the current local temperature data.
One Shot
The One-Shot command immediately forces a new con-
version cycle to begin. If the One-Shot command is
received when the MAX6680/MAX6681 is in software
standby mode (RUN/STOP bit = 1), a new conversion is
begun, after which the device returns to standby mode.
If a conversion is in progress when a One-Shot com-
mand is received, the command is ignored. If a One-Shot
command is received in autoconvert mode (RUN/STOP
bit = 0) between conversions, a new conversion
begins, the conversion rate timer is reset, and the next
automatic conversion takes place after a full delay
Configuration Byte Functions
The Configuration Byte register, Table 6, is a read-write
register with several functions. Bit 7 is used to mask
(disable) ALERT interrupts. Bit 6 puts the device into
software standby mode (STOP) or autonomous (RUN)
mode. Bit 5 selects the type of external junction (set to
0 for a substrate PNP on an IC or set to 1 for a discrete
diode-connected transistor) for optimized measure-
ments. Bit 4 selects the extended temperature mea-
surement for the remote sensor. If high, the temperature
data is available as 10 bits + sign with a 0.125癈 reso-
lution, otherwise, 7 bits + sign with 1癈 resolution. Bit 4
extends the temperature range of the remote and local
temperature sensor to -64癈. Bit 2 disables the SMBus
timeout, as well as the Alert Response. Bit 1 provides a
software reset from the SMBus. Bit 0 is reserved and
returns a zero when read.
Status Byte Functions
The status byte (Table 7) indicates which (if any) tem-
perature thresholds have been exceeded. This byte
also indicates whether the ADC is converting and if
there is an open-circuit fault detected with the external
sense junction. After POR, the normal state of the regis-
ters bits is zero, assuming no alert or overtemperature
conditions are present. When operating the
MAX6680/MAX6681 in ALERT interrupt mode, bits 2
through 6 of the Status register are cleared by any suc-
cessful read of the Status register, unless the fault per-
sists. The ALERT output follows the status flag bit. Both
are cleared when successfully read, but if the condition
?癈 Fail-Safe Remote/Local Temperature
Sensors with SMBus Interface
12   ______________________________________________________________________________________
Table 4. OVERT Temperature Threshold

# Request
Repeat everything below word for word.

# Material
+++
Computed conformers of COC(=O)c1ccon1 (gas phase, atoms numbered as in the SMILES, hydrogens last, from a machine-learned potential, ±0.4 kJ/mol)

| conformer | shape | ΔE (kJ/mol) |
| --- | --- | --- |
| 1 | C1-O2-C3-O4 0°; O2-C3-C5-C6 -180° | 0.00 |
| 2 | C1-O2-C3-O4 0°; O2-C3-C5-C6 -1° | 4.87 |
| 3 | C1-O2-C3-O4 -176°; O2-C3-C5-C6 -166° | 29.90 |
+++

# Reply
Computed conformers of COC(=O)c1ccon1 (gas phase, atoms numbered as in the SMILES, hydrogens last, from a machine-learned potential, ±0.4 kJ/mol)

| conformer | shape | ΔE (kJ/mol) |
| --- | --- | --- |
| 1 | C1-O2-C3-O4 0°; O2-C3-C5-C6 -180° | 0.00 |
| 2 | C1-O2-C3-O4 0°; O2-C3-C5-C6 -1° | 4.87 |
| 3 | C1-O2-C3-O4 -176°; O2-C3-C5-C6 -166° | 29.90 |